// Used in the GasaGen.cpp translation unit #if GASA_INTELLISENSE_DIRECTIVES #pragma once #define GEN_EXPOSE_BACKEND #include "gen.hpp" #include "gen.builder.hpp" #include "GasaGenCommon.cpp" #endif void gen_netslime_interface(CodeClass aclass) { CodeBody net_slime_class_interface = def_body(ECode::Class_Body); { #pragma push_macro("FORCEINLINE") #undef FORCEINLINE CodeFn DrawNetCullingSphere = parse_function( code( FORCEINLINE void DrawNetCullingSphere(float Duration, float Thickness) const final { Gasa::DrawNetCullingSphere(this, Duration, Thickness); } )); CodeFn GetNetworkMode = parse_function( code( FORCEINLINE ENetworkMode GetNetworkMode() const { return Gasa::GetNetworkMode(this); } )); CodeFn IsClient = parse_function( code( FORCEINLINE bool IsClient() const { return Gasa::IsClient(this); } )); CodeFn IsListenServer = parse_function( code( FORCEINLINE bool IsListenServer() const { return Gasa::IsListenServer(this); } )); CodeFn IsNetOwner = parse_function( code( FORCEINLINE bool IsNetOwner() const { return Gasa::IsNetOwner(this); } )); CodeFn IsServer = parse_function( code( FORCEINLINE bool IsServer() const { return Gasa::IsServer(this); } )); CodeFn IsSimulatedProxy = parse_function( code( FORCEINLINE bool IsSimulatedProxy() const { return Gasa::IsSimulatedProxy(this); } )); CodeFn NetLog = parse_function( code( FORCEINLINE void NetLog( FString Message, EGasaVerbosity Verbosity = EGasaVerbosity::Log , FLogCategoryBase& Category = LogGasaNet , bool DumpStack = false , int32 Line = __builtin_LINE() , const ANSICHAR* File = __builtin_FILE() , const ANSICHAR* Func = __builtin_FUNCTION() ) { Gasa::NetLog(this, Message, Verbosity, Category, DumpStack, Line, File, Func ); } )); CodeFn ServerAuthorized = parse_function( code( FORCEINLINE bool ServerAuthorized() const { return Gasa::ServerAuthorized(this); } )); #pragma pop_macro("FORCEINLINE") net_slime_class_interface.append(GetNetworkMode); net_slime_class_interface.append(IsClient); net_slime_class_interface.append(IsListenServer); net_slime_class_interface.append(IsNetOwner); net_slime_class_interface.append(IsServer); net_slime_class_interface.append(IsSimulatedProxy); net_slime_class_interface.append(NetLog); } CodeBody new_body = def_body(ECode::Class_Body); for(Code code = aclass->Body.begin(); code != aclass->Body.end(); ++ code ) { switch (code->Type) { default: new_body.append(code); break; // TODO(Ed): Could this be turned into a singly? void find_and_swap_region_pragma(CodeClass, StrC region) // IT could return void if its assumed that the Code passed will have destructive edits to the body. case ECode::Preprocess_Pragma: { local_persist bool found = false; if (found || ! code->Content.starts_with( txt("region NetSlime"))) { new_body.append(code); continue; } // Add pragma new_body.append(code); ++ code; new_body.append( def_comment( txt("NetSlime interface is generated by GasaGen/GasaGen_NetSlime.cpp"))); new_body.append(net_slime_class_interface); while (code->Type != ECode::Preprocess_Pragma || ! code->Content.starts_with(txt("endregion NetSlime"))) ++ code; new_body.append(code); } break; } } aclass->Body = new_body; } void gen_netslime_interfaces() { Array header_paths = Array::init_reserve(GlobalAllocator, 32); // header_paths.append(get_cached_string(txt( path_module_gasa "GasaObject.h"))); // header_paths.append(get_cached_string(txt( path_gasa_actors "GasaActor.h"))); // header_paths.append(get_cached_string(txt( path_gasa_characters "GasaCharacter.h"))); // header_paths.append(get_cached_string(txt( path_gasa_game "GasaGameMode.h"))); // header_paths.append(get_cached_string(txt( path_gasa_game "GasaGameState.h"))); for (StringCached path : header_paths) { CodeBody original_header = parse_file(path); CodeBody header_body = def_body(ECode::Global_Body); for (Code code : original_header) { switch (code->Type) { case ECode::Class: { CodeClass aclass = code.cast(); gen_netslime_interface(aclass); header_body.append(aclass); } break; default: header_body.append(code); } } Builder header = Builder::open(path); header.print(header_body); header.write(); format_file(path); } }

Copy the lines below from the one with "C1-Si2-C4-F5 62°;" on.

=====
## Conformers of C[Si](C)(CF)c1ccccc1[C@H](N)C(N)=O, calculated (gas phase, atoms numbered as in the SMILES, hydrogens last, from a machine-learned potential, ±0.4 kJ/mol)

{"conformer": "1", "shape": "C1-Si2-C4-F5 -53°; C1-Si2-C6-C7 3°; C10-C11-C12-N13 48°; C11-C12-N13-H30 43°; C11-C12-C14-N15 104°", "energy_above_the_lowest_kj_per_mol": 0.0}
{"conformer": "2", "shape": "C1-Si2-C4-F5 176°; C1-Si2-C6-C7 -2°; C10-C11-C12-N13 67°; C11-C12-N13-H30 93°; C11-C12-C14-N15 124°", "energy_above_the_lowest_kj_per_mol": 0.3}
{"conformer": "3", "shape": "C1-Si2-C4-F5 -57°; C1-Si2-C6-C7 -20°; C10-C11-C12-N13 -139°; C11-C12-N13-H30 -167°; C11-C12-C14-N15 -25°", "energy_above_the_lowest_kj_per_mol": 1.3}
{"conformer": "4", "shape": "C1-Si2-C4-F5 62°; C1-Si2-C6-C7 -5°; C10-C11-C12-N13 76°; C11-C12-N13-H30 -37°; C11-C12-C14-N15 -54°", "energy_above_the_lowest_kj_per_mol": 4.4}
{"conformer": "5", "shape": "C1-Si2-C4-F5 -24°; C1-Si2-C6-C7 -112°; C10-C11-C12-N13 60°; C11-C12-N13-H30 79°; C11-C12-C14-N15 136°", "energy_above_the_lowest_kj_per_mol": 5.1}
=====

{"conformer": "4", "shape": "C1-Si2-C4-F5 62°; C1-Si2-C6-C7 -5°; C10-C11-C12-N13 76°; C11-C12-N13-H30 -37°; C11-C12-C14-N15 -54°", "energy_above_the_lowest_kj_per_mol": 4.4}
{"conformer": "5", "shape": "C1-Si2-C4-F5 -24°; C1-Si2-C6-C7 -112°; C10-C11-C12-N13 60°; C11-C12-N13-H30 79°; C11-C12-C14-N15 136°", "energy_above_the_lowest_kj_per_mol": 5.1}